# Data
~~~
Relaxed crystal structures (calculated, ±1.5 kcal/mol per atom)

Rb3Cd
Space group I4/mmm (No. 139), 8 atoms in the conventional cell
Cell: a = 6.303 Å, c = 11.716 Å
Rb ×4; neighbours 4 Cd at 4.30 Å, 8 Rb at 4.30–4.46 Å
Rb ×2; neighbours 8 Rb at 4.30 Å, 4 Cd at 4.46 Å
Cd ×2; neighbours 12 Rb at 4.30–4.46 Å
Volume 232.7 Å³ per formula unit, formation energy 10 kcal/mol

---

NbN
Space group P6_3/mmc (No. 194), 4 atoms in the conventional cell
Cell: a = 2.924 Å, c = 5.787 Å
Nb ×2; neighbours 6 N at 2.22 Å, 2 Nb at 2.89 Å
N ×2; neighbours 6 Nb at 2.22 Å
Volume 21.4 Å³ per formula unit, formation energy -49 kcal/mol

---

Li2FeB2O6
Space group P2_1/c (No. 14), 44 atoms in the conventional cell
Cell: a = 3.028 Å, b = 14.180 Å, c = 9.175 Å, β = 98.28 °
Li ×4; neighbours 5 O at 1.93–2.14 Å
Li ×4; neighbours 5 O at 1.95–2.32 Å
Fe ×4; neighbours 6 O at 1.71–2.13 Å
B ×4; neighbours 3 O at 1.34–1.40 Å
B ×4; neighbours 3 O at 1.31–1.41 Å
O ×4; neighbours 2 B at 1.40 Å, 1 Li at 1.95 Å
O ×4; neighbours 1 B at 1.34 Å, 1 Fe at 1.90 Å, 1 Li at 2.06 Å
O ×4; neighbours 1 B at 1.40 Å, 1 Fe at 1.89 Å, 2 Li at 1.98–2.02 Å
O ×4; neighbours 1 B at 1.38 Å, 2 Fe at 1.96–2.11 Å, 1 Li at 2.32 Å
O ×4; neighbours 1 B at 1.31 Å, 3 Li at 1.93–1.96 Å
O ×4; neighbours 2 Fe at 1.71–2.13 Å, 2 Li at 1.96–2.14 Å
Volume 97.5 Å³ per formula unit, formation energy -562 kcal/mol

---

Mn13Si2SbO24
Space group P31m (No. 157), 120 atoms in the conventional cell
Cell: a = 11.593 Å, c = 10.917 Å
Mn ×3; neighbours 6 O at 1.94–2.17 Å
Mn ×3; neighbours 6 O at 1.91–2.18 Å
Mn ×6; neighbours 6 O at 1.91–2.19 Å
Mn ×3; neighbours 8 O at 2.22–2.42 Å
Mn ×6; neighbours 6 O at 1.88–2.29 Å
Mn ×3; neighbours 5 O at 1.88–2.20 Å
Mn ×6; neighbours 6 O at 2.17–2.28 Å
Mn ×3; neighbours 6 O at 2.15–2.36 Å
Mn ×6; neighbours 6 O at 1.91–2.20 Å
Si ×2; neighbours 4 O at 1.61–1.64 Å
Si ×1; neighbours 4 O at 1.61–1.66 Å
Si ×3; neighbours 4 O at 1.60–1.64 Å
Sb ×3; neighbours 6 O at 1.98–2.02 Å
O ×6; neighbours 3 Mn at 1.93–2.28 Å, 1 Sb at 1.99 Å
O ×6; neighbours 4 Mn at 1.90–2.29 Å
O ×6; neighbours 1 Si at 1.61 Å, 3 Mn at 2.18–2.29 Å
O ×6; neighbours 1 Si at 1.61 Å, 3 Mn at 2.17–2.28 Å
O ×6; neighbours 3 Mn at 1.93–2.36 Å, 1 Sb at 1.98 Å
O ×3; neighbours 4 Mn at 2.01–2.23 Å
O ×6; neighbours 4 Mn at 1.90–2.29 Å
O ×3; neighbours 1 Si at 1.60 Å, 3 Mn at 2.18 Å
O ×3; neighbours 1 Si at 1.64 Å, 3 Mn at 2.15–2.19 Å
O ×3; neighbours 4 Mn at 1.88–2.41 Å
O ×1; neighbours 3 Mn at 1.93 Å
O ×3; neighbours 4 Mn at 1.96–2.22 Å
O ×3; neighbours 1 Si at 1.61 Å, 2 Mn at 2.12 Å
O ×3; neighbours 4 Mn at 1.88–2.42 Å
O ×3; neighbours 3 Mn at 1.91–2.01 Å
O ×3; neighbours 3 Mn at 1.94–2.26 Å, 1 Sb at 2.02 Å
O ×2; neighbours 1 Si at 1.64 Å, 3 Mn at 2.17 Å
O ×2; neighbours 3 Mn at 1.91 Å
O ×3; neighbours 3 Mn at 1.91–2.31 Å, 1 Sb at 2.00 Å
O ×1; neighbours 1 Si at 1.66 Å, 3 Mn at 2.15 Å
Volume 423.6 Å³ per formula unit, formation energy -2056 kcal/mol

---

Nb6Cr7
Space group R-3m (No. 166), 39 atoms in the conventional cell
Cell: a = 4.941 Å, c = 27.464 Å
Nb ×6; neighbours 9 Nb at 2.85–3.14 Å, 6 Cr at 2.89–2.94 Å
Nb ×6; neighbours 4 Nb at 2.81–3.01 Å, 12 Cr at 2.88–2.92 Å
Nb ×6; neighbours 8 Nb at 2.57–3.14 Å, 6 Cr at 2.77 Å
Cr ×3; neighbours 6 Cr at 2.49 Å, 6 Nb at 2.89 Å
Cr ×18; neighbours 5 Cr at 2.45–2.49 Å, 7 Nb at 2.77–2.94 Å
Volume 193.6 Å³ per formula unit, formation energy -5 kcal/mol

---

InAsF6
Space group R-3 (No. 148), 24 atoms in the conventional cell
Cell: a = 7.462 Å, c = 7.595 Å
In ×3
~~~

# Task
Copy the lines before this from the one with "14), 44" on.

# Answer
Space group P2_1/c (No. 14), 44 atoms in the conventional cell
Cell: a = 3.028 Å, b = 14.180 Å, c = 9.175 Å, β = 98.28 °
Li ×4; neighbours 5 O at 1.93–2.14 Å
Li ×4; neighbours 5 O at 1.95–2.32 Å
Fe ×4; neighbours 6 O at 1.71–2.13 Å
B ×4; neighbours 3 O at 1.34–1.40 Å
B ×4; neighbours 3 O at 1.31–1.41 Å
O ×4; neighbours 2 B at 1.40 Å, 1 Li at 1.95 Å
O ×4; neighbours 1 B at 1.34 Å, 1 Fe at 1.90 Å, 1 Li at 2.06 Å
O ×4; neighbours 1 B at 1.40 Å, 1 Fe at 1.89 Å, 2 Li at 1.98–2.02 Å
O ×4; neighbours 1 B at 1.38 Å, 2 Fe at 1.96–2.11 Å, 1 Li at 2.32 Å
O ×4; neighbours 1 B at 1.31 Å, 3 Li at 1.93–1.96 Å
O ×4; neighbours 2 Fe at 1.71–2.13 Å, 2 Li at 1.96–2.14 Å
Volume 97.5 Å³ per formula unit, formation energy -562 kcal/mol

---

Mn13Si2SbO24
Space group P31m (No. 157), 120 atoms in the conventional cell
Cell: a = 11.593 Å, c = 10.917 Å
Mn ×3; neighbours 6 O at 1.94–2.17 Å
Mn ×3; neighbours 6 O at 1.91–2.18 Å
Mn ×6; neighbours 6 O at 1.91–2.19 Å
Mn ×3; neighbours 8 O at 2.22–2.42 Å
Mn ×6; neighbours 6 O at 1.88–2.29 Å
Mn ×3; neighbours 5 O at 1.88–2.20 Å
Mn ×6; neighbours 6 O at 2.17–2.28 Å
Mn ×3; neighbours 6 O at 2.15–2.36 Å
Mn ×6; neighbours 6 O at 1.91–2.20 Å
Si ×2; neighbours 4 O at 1.61–1.64 Å
Si ×1; neighbours 4 O at 1.61–1.66 Å
Si ×3; neighbours 4 O at 1.60–1.64 Å
Sb ×3; neighbours 6 O at 1.98–2.02 Å
O ×6; neighbours 3 Mn at 1.93–2.28 Å, 1 Sb at 1.99 Å
O ×6; neighbours 4 Mn at 1.90–2.29 Å
O ×6; neighbours 1 Si at 1.61 Å, 3 Mn at 2.18–2.29 Å
O ×6; neighbours 1 Si at 1.61 Å, 3 Mn at 2.17–2.28 Å
O ×6; neighbours 3 Mn at 1.93–2.36 Å, 1 Sb at 1.98 Å
O ×3; neighbours 4 Mn at 2.01–2.23 Å
O ×6; neighbours 4 Mn at 1.90–2.29 Å
O ×3; neighbours 1 Si at 1.60 Å, 3 Mn at 2.18 Å
O ×3; neighbours 1 Si at 1.64 Å, 3 Mn at 2.15–2.19 Å
O ×3; neighbours 4 Mn at 1.88–2.41 Å
O ×1; neighbours 3 Mn at 1.93 Å
O ×3; neighbours 4 Mn at 1.96–2.22 Å
O ×3; neighbours 1 Si at 1.61 Å, 2 Mn at 2.12 Å
O ×3; neighbours 4 Mn at 1.88–2.42 Å
O ×3; neighbours 3 Mn at 1.91–2.01 Å
O ×3; neighbours 3 Mn at 1.94–2.26 Å, 1 Sb at 2.02 Å
O ×2; neighbours 1 Si at 1.64 Å, 3 Mn at 2.17 Å
O ×2; neighbours 3 Mn at 1.91 Å
O ×3; neighbours 3 Mn at 1.91–2.31 Å, 1 Sb at 2.00 Å
O ×1; neighbours 1 Si at 1.66 Å, 3 Mn at 2.15 Å
Volume 423.6 Å³ per formula unit, formation energy -2056 kcal/mol

---

Nb6Cr7
Space group R-3m (No. 166), 39 atoms in the conventional cell
Cell: a = 4.941 Å, c = 27.464 Å
Nb ×6; neighbours 9 Nb at 2.85–3.14 Å, 6 Cr at 2.89–2.94 Å
Nb ×6; neighbours 4 Nb at 2.81–3.01 Å, 12 Cr at 2.88–2.92 Å
Nb ×6; neighbours 8 Nb at 2.57–3.14 Å, 6 Cr at 2.77 Å
Cr ×3; neighbours 6 Cr at 2.49 Å, 6 Nb at 2.89 Å
Cr ×18; neighbours 5 Cr at 2.45–2.49 Å, 7 Nb at 2.77–2.94 Å
Volume 193.6 Å³ per formula unit, formation energy -5 kcal/mol

---

InAsF6
Space group R-3 (No. 148), 24 atoms in the conventional cell
Cell: a = 7.462 Å, c = 7.595 Å
In ×3